**Given**
____________
Relaxed crystal structures (calculated, from a machine-learned potential, ±0.05 eV/atom)

MnH6P3O12
Space group Pc (No. 7), 44 atoms in the conventional cell
Cell: a = 7.792 Å, b = 4.925 Å, c = 12.268 Å, β = 96.61 °
Mn ×2 at 0.5028 0.9999 0.5028; neighbours 6 O at 1.90–2.14 Å
P ×2 at 0.7196 0.4917 0.6037; neighbours 4 O at 1.50–1.59 Å
P ×2 at 0.2820 0.4926 0.9050; neighbours 4 O at 1.50–1.60 Å
P ×2 at 0.4984 0.7566 0.7527; neighbours 4 O at 1.49–1.59 Å
H ×2 at 0.9866 0.3676 0.6305; neighbours 1 O at 1.03 Å
H ×2 at 0.0145 0.3699 0.8667; neighbours 1 O at 1.02 Å
H ×2 at 0.8041 0.9334 0.3508; neighbours 1 O at 0.97 Å
H ×2 at 0.1933 0.9381 0.1300; neighbours 1 O at 0.97 Å
H ×2 at 0.9859 0.0545 0.3790; neighbours 1 O at 0.97 Å
H ×2 at 0.0109 0.0570 0.1348; neighbours 1 O at 0.97 Å
O ×2 at 0.6469 0.6852 0.5156; neighbours 1 P at 1.50 Å, 1 Mn at 1.91 Å
O ×2 at 0.3598 0.6833 0.9924; neighbours 1 P at 1.50 Å, 1 Mn at 1.91 Å
O ×2 at 0.4135 0.9099 0.6571; neighbours 1 P at 1.49 Å, 1 Mn at 2.14 Å
O ×2 at 0.5867 0.9083 0.8479; neighbours 1 P at 1.49 Å, 1 Mn at 2.13 Å
O ×2 at 0.6921 0.1958 0.5768; neighbours 1 P at 1.50 Å, 1 Mn at 1.90 Å
O ×2 at 0.3128 0.1958 0.9283; neighbours 1 P at 1.50 Å, 1 Mn at 1.91 Å
O ×2 at 0.9143 0.5406 0.6348; neighbours 1 H at 1.03 Å, 1 P at 1.54 Å
O ×2 at 0.0864 0.5425 0.8809; neighbours 1 H at 1.02 Å, 1 P at 1.54 Å
O ×2 at 0.6348 0.5491 0.7134; neighbours 2 P at 1.59 Å
O ×2 at 0.3580 0.5576 0.7925; neighbours 2 P at 1.59 Å
O ×2 at 0.9251 0.9020 0.3431; neighbours 2 H at 0.97 Å
O ×2 at 0.0713 0.9003 0.1112; neighbours 2 H at 0.97 Å
Volume 233.8 Å³ per formula unit, formation energy -1.879 eV/atom

Pb2Mn3H2P4O16
Space group P2_1/c (No. 14), 54 atoms in the conventional cell
Cell: a = 7.884 Å, b = 8.833 Å, c = 9.580 Å, β = 100.87 °
Mn ×2 at 0.0000 0.0000 0.0000; neighbours 6 O at 2.14–2.19 Å
Mn ×4 at 0.1068 0.3619 0.0927; neighbours 6 O at 2.10–2.62 Å
P ×4 at 0.1418 0.7947 0.7314; neighbours 4 O at 1.53 Å
P ×4 at 0.6576 0.7937 0.0653; neighbours 4 O at 1.51–1.58 Å
H ×4 at 0.3977 0.8303 0.9313; neighbours 1 O at 1.03 Å
Pb ×4 at 0.4085 0.9740 0.2553; neighbours 7 O at 2.46–2.80 Å
O ×4 at 0.0511 0.8189 0.8580; neighbours 1 P at 1.53 Å, 2 Mn at 2.13–2.19 Å
O ×4 at 0.0718 0.9023 0.6085; neighbours 1 P at 1.53 Å, 2 Mn at 2.11–2.19 Å
O ×4 at 0.1142 0.6281 0.6835; neighbours 1 P at 1.54 Å, 1 Mn at 2.14 Å, 1 Pb at 2.46 Å
O ×4 at 0.3390 0.8141 0.7797; neighbours 1 P at 1.55 Å, 2 Pb at 2.62–2.80 Å
O ×4 at 0.7073 0.8263 0.2227; neighbours 1 P at 1.51 Å, 1 Mn at 2.10 Å, 1 Pb at 2.76 Å
O ×4 at 0.7514 0.8904 0.9710; neighbours 1 P at 1.53 Å, 2 Mn at 2.16–2.62 Å, 1 Pb at 2.59 Å
O ×4 at 0.6780 0.6278 0.0261; neighbours 1 P at 1.53 Å, 1 Mn at 2.22 Å, 1 Pb at 2.69 Å
O ×4 at 0.4596 0.8370 0.0355; neighbours 1 H at 1.03 Å, 1 P at 1.58 Å, 1 Pb at 2.53 Å
Volume 327.6 Å³ per formula unit, formation energy -2.216 eV/atom

RbMnHP3O10
Space group P1 (No. 1), 32 atoms in the conventional cell
Cell: a = 7.423 Å, b = 7.426 Å, c = 8.804 Å, α = 76.11 °, β = 76.33 °, γ = 70.16 °
Rb ×1 at 0.0949 0.3770 0.2428; neighbours 11 O at 2.91–3.73 Å
Rb ×1 at 0.6354 0.8945 0.7642; neighbours 11 O at 2.90–3.66 Å
Mn ×1 at 0.1993 0.8006 0.4951; neighbours 6 O at 1.89–2.17 Å
Mn ×1 at 0.7101 0.2885 0.0041; neighbours 6 O at 1.89–2.20 Å
P ×1 at 0.5304 0.9362 0.2074; neighbours 4 O at 1.49–1.59 Å
P ×1 at 0.0684 0.4649 0.7922; neighbours 4 O at 1.48–1.60 Å
P ×1 at 0.9151 0.9284 0.2358; neighbours 4 O at 1.50–1.61 Å
P ×1 at 0.0651 0.0854 0.7610; neighbours 4 O at 1.49–1.59 Å
____________

**Exercise**
Copy the lines before this from the one with "0.1348; neighbours" on.

**Solution**
H ×2 at 0.0109 0.0570 0.1348; neighbours 1 O at 0.97 Å
O ×2 at 0.6469 0.6852 0.5156; neighbours 1 P at 1.50 Å, 1 Mn at 1.91 Å
O ×2 at 0.3598 0.6833 0.9924; neighbours 1 P at 1.50 Å, 1 Mn at 1.91 Å
O ×2 at 0.4135 0.9099 0.6571; neighbours 1 P at 1.49 Å, 1 Mn at 2.14 Å
O ×2 at 0.5867 0.9083 0.8479; neighbours 1 P at 1.49 Å, 1 Mn at 2.13 Å
O ×2 at 0.6921 0.1958 0.5768; neighbours 1 P at 1.50 Å, 1 Mn at 1.90 Å
O ×2 at 0.3128 0.1958 0.9283; neighbours 1 P at 1.50 Å, 1 Mn at 1.91 Å
O ×2 at 0.9143 0.5406 0.6348; neighbours 1 H at 1.03 Å, 1 P at 1.54 Å
O ×2 at 0.0864 0.5425 0.8809; neighbours 1 H at 1.02 Å, 1 P at 1.54 Å
O ×2 at 0.6348 0.5491 0.7134; neighbours 2 P at 1.59 Å
O ×2 at 0.3580 0.5576 0.7925; neighbours 2 P at 1.59 Å
O ×2 at 0.9251 0.9020 0.3431; neighbours 2 H at 0.97 Å
O ×2 at 0.0713 0.9003 0.1112; neighbours 2 H at 0.97 Å
Volume 233.8 Å³ per formula unit, formation energy -1.879 eV/atom

Pb2Mn3H2P4O16
Space group P2_1/c (No. 14), 54 atoms in the conventional cell
Cell: a = 7.884 Å, b = 8.833 Å, c = 9.580 Å, β = 100.87 °
Mn ×2 at 0.0000 0.0000 0.0000; neighbours 6 O at 2.14–2.19 Å
Mn ×4 at 0.1068 0.3619 0.0927; neighbours 6 O at 2.10–2.62 Å
P ×4 at 0.1418 0.7947 0.7314; neighbours 4 O at 1.53 Å
P ×4 at 0.6576 0.7937 0.0653; neighbours 4 O at 1.51–1.58 Å
H ×4 at 0.3977 0.8303 0.9313; neighbours 1 O at 1.03 Å
Pb ×4 at 0.4085 0.9740 0.2553; neighbours 7 O at 2.46–2.80 Å
O ×4 at 0.0511 0.8189 0.8580; neighbours 1 P at 1.53 Å, 2 Mn at 2.13–2.19 Å
O ×4 at 0.0718 0.9023 0.6085; neighbours 1 P at 1.53 Å, 2 Mn at 2.11–2.19 Å
O ×4 at 0.1142 0.6281 0.6835; neighbours 1 P at 1.54 Å, 1 Mn at 2.14 Å, 1 Pb at 2.46 Å
O ×4 at 0.3390 0.8141 0.7797; neighbours 1 P at 1.55 Å, 2 Pb at 2.62–2.80 Å
O ×4 at 0.7073 0.8263 0.2227; neighbours 1 P at 1.51 Å, 1 Mn at 2.10 Å, 1 Pb at 2.76 Å
O ×4 at 0.7514 0.8904 0.9710; neighbours 1 P at 1.53 Å, 2 Mn at 2.16–2.62 Å, 1 Pb at 2.59 Å
O ×4 at 0.6780 0.6278 0.0261; neighbours 1 P at 1.53 Å, 1 Mn at 2.22 Å, 1 Pb at 2.69 Å
O ×4 at 0.4596 0.8370 0.0355; neighbours 1 H at 1.03 Å, 1 P at 1.58 Å, 1 Pb at 2.53 Å
Volume 327.6 Å³ per formula unit, formation energy -2.216 eV/atom

RbMnHP3O10
Space group P1 (No. 1), 32 atoms in the conventional cell
Cell: a = 7.423 Å, b = 7.426 Å, c = 8.804 Å, α = 76.11 °, β = 76.33 °, γ = 70.16 °
Rb ×1 at 0.0949 0.3770 0.2428; neighbours 11 O at 2.91–3.73 Å
Rb ×1 at 0.6354 0.8945 0.7642; neighbours 11 O at 2.90–3.66 Å
Mn ×1 at 0.1993 0.8006 0.4951; neighbours 6 O at 1.89–2.17 Å
Mn ×1 at 0.7101 0.2885 0.0041; neighbours 6 O at 1.89–2.20 Å
P ×1 at 0.5304 0.9362 0.2074; neighbours 4 O at 1.49–1.59 Å
P ×1 at 0.0684 0.4649 0.7922; neighbours 4 O at 1.48–1.60 Å
P ×1 at 0.9151 0.9284 0.2358; neighbours 4 O at 1.50–1.61 Å
P ×1 at 0.0651 0.0854 0.7610; neighbours 4 O at 1.49–1.59 Å